Material.
=====
**Conformers, computed (isolated molecules, atoms numbered as in the SMILES, hydrogens last, from a machine-learned potential, ±0.1 kcal/mol)**

C=CCC[C@@H](CC=O)C1CC1:

conformer: shape | energy above the lowest (kcal/mol)
1: C1-C2-C3-C4 -10°; C2-C3-C4-C5 -69°; C3-C4-C5-C6 176°; C4-C5-C6-C7 -72°; C5-C6-C7-O8 -6° | 0.00
2: C1-C2-C3-C4 120°; C2-C3-C4-C5 -178°; C3-C4-C5-C6 -60°; C4-C5-C6-C7 -66°; C5-C6-C7-O8 -7° | 1.06
3: C1-C2-C3-C4 2°; C2-C3-C4-C5 176°; C3-C4-C5-C6 66°; C4-C5-C6-C7 -175°; C5-C6-C7-O8 -125° | 1.26
4: C1-C2-C3-C4 118°; C2-C3-C4-C5 173°; C3-C4-C5-C6 61°; C4-C5-C6-C7 -80°; C5-C6-C7-O8 136° | 1.51
5: C1-C2-C3-C4 -10°; C2-C3-C4-C5 -69°; C3-C4-C5-C6 179°; C4-C5-C6-C7 -155°; C5-C6-C7-O8 13° | 1.65

C=CCC[C@@H](N)CC=C:

1: C1-C2-C3-C4 119°; C2-C3-C4-C5 177°; C3-C4-C5-N6 61°; C4-C5-N6-H18 60°; C4-C5-C7-C8 175° | 0.00
2: C1-C2-C3-C4 -118°; C2-C3-C4-C5 -173°; C3-C4-C5-N6 174°; C4-C5-N6-H18 176°; C4-C5-C7-C8 176° | 0.09
3: C1-C2-C3-C4 120°; C2-C3-C4-C5 -176°; C3-C4-C5-N6 174°; C4-C5-N6-H18 -64°; C4-C5-C7-C8 176° | 0.11
4: C1-C2-C3-C4 124°; C2-C3-C4-C5 -57°; C3-C4-C5-N6 175°; C4-C5-N6-H18 175°; C4-C5-C7-C8 177° | 0.16
5: C1-C2-C3-C4 -118°; C2-C3-C4-C5 -173°; C3-C4-C5-N6 179°; C4-C5-N6-H18 -172°; C4-C5-C7-C8 -54° | 0.64

CC(=O)[C@@H](CCO)CC1CC1:

1: C1-C2-C4-C5 102°; C2-C4-C5-C6 72°; C4-C5-C6-O7 -74°; C5-C6-O7-H20 65°; C2-C4-C8-C9 70°; hydrogen bond O7-H···O3 1.96 Å | 0.00
2: C1-C2-C4-C5 126°; C2-C4-C5-C6 -57°; C4-C5-C6-O7 -55°; C5-C6-O7-H20 -176°; C2-C4-C8-C9 61° | 0.10
3: C1-C2-C4-C5 177°; C2-C4-C5-C6 82°; C4-C5-C6-O7 -51°; C5-C6-O7-H20 -34°; C2-C4-C8-C9 171°; hydrogen bond O7-H···O3 2.01 Å | 0.21
4: C1-C2-C4-C5 146°; C2-C4-C5-C6 -58°; C4-C5-C6-O7 -55°; C5-C6-O7-H20 -178°; C2-C4-C8-C9 171° | 0.71
5: C1-C2-C4-C5 154°; C2-C4-C5-C6 83°; C4-C5-C6-O7 -68°; C5-C6-O7-H20 9°; C2-C4-C8-C9 -45°; hydrogen bond O7-H···O3 1.84 Å | 1.20

CC(=O)[C@@H](CCl)CCC(F)(F)F:

1: C1-C2-C4-C5 110°; C2-C4-C5-Cl6 -65°; C2-C4-C7-C8 58°; C4-C7-C8-C9 66°; C7-C8-C9-F10 170° | 0.00
2: C1-C2-C4-C5 115°; C2-C4-C5-Cl6 -64°; C2-C4-C7-C8 62°; C4-C7-C8-C9 175°; C7-C8-C9-F10 -61° | 0.20
3: C1-C2-C4-C5 154°; C2-C4-C5-Cl6 -180°; C2-C4-C7-C8 -68°; C4-C7-C8-C9 171°; C7-C8-C9-F10 58° | 0.40
4: C1-C2-C4-C5 51°; C2-C4-C5-Cl6 59°; C2-C4-C7-C8 71°; C4-C7-C8-C9 177°; C7-C8-C9-F10 61° | 0.78
5: C1-C2-C4-C5 91°; C2-C4-C5-Cl6 -171°; C2-C4-C7-C8 65°; C4-C7-C8-C9 177°; C7-C8-C9-F10 59° | 0.93

CC(=O)CC[C@@H](CC(C)(C)C)OC(C)=O:

1: C1-C2-C4-C5 160°; C2-C4-C5-C6 -66°; C4-C5-C6-C7 174°; C5-C6-C7-C8 -171°; C6-C7-C8-C9 169° | 0.00
2: C1-C2-C4-C5 160°; C2-C4-C5-C6 -68°; C4-C5-C6-C7 179°; C5-C6-C7-C8 -70°; C6-C7-C8-C9 -158° | 1.61
3: C1-C2-C4-C5 -176°; C2-C4-C5-C6 -178°; C4-C5-C6-C7 77°; C5-C6-C7-C8 -154°; C6-C7-C8-C9 -52° | 2.12
4: C1-C2-C4-C5 173°; C2-C4-C5-C6 -179°; C4-C5-C6-C7 -58°; C5-C6-C7-C8 -155°; C6-C7-C8-C9 -53° | 2.23
5: C1-C2-C4-C5 166°; C2-C4-C5-C6 -95°; C4-C5-C6-C7 68°; C5-C6-C7-C8 -155°; C6-C7-C8-C9 69° | 2.70

CC(=O)CC[C@@H](CC(N)=O)C(C)=O:

1: C1-C2-C4-C5 169°; C2-C4-C5-C6 173°; C4-C5-C6-C7 57°; C5-C6-C7-C8 44°; C6-C7-C8-N9 81°; hydrogen bond N9-H···O13 2.07 Å | 0.00
2: C1-C2-C4-C5 157°; C2-C4-C5-C6 -82°; C4-C5-C6-C7 -72°; C5-C6-C7-C8 -174°; C6-C7-C8-N9 -176° | 0.06
3: C1-C2-C4-C5 179°; C2-C4-C5-C6 -69°; C4-C5-C6-C7 165°; C5-C6-C7-C8 -67°; C6-C7-C8-N9 -18°; hydrogen bond N9-H···O3 2.02 Å | 0.25
4: C1-C2-C4-C5 -168°; C2-C4-C5-C6 72°; C4-C5-C6-C7 77°; C5-C6-C7-C8 -177°; C6-C7-C8-N9 -161° | 1.17
=====

Request.
Count the lines before this that hold "C7-C8-C9-F10"?

Reply.
5

If silence had a scent, it would be beyond what human words could describe. The scent particles reach those small nerve endings inside the human nostrels only to be detected. Detected at such a delicate level. You know there’s something to be fully realized but can’t put it into words, but remain silent beyond the 10 second rule. Thus, we have the scent of silence.
Beneath the surface or the surface beneath. More than meets the eye, or ear, the one that hears best. It’s between the lines. What they are saying. Multiple meanings, each word has. Words are like legos, put them together. The ones that fit, to say and reach far. It’s block by block, how this will get done. Build your structure, beneath the surface. Big or small, how it’ll get done. Say this again, now, faster-flowing thoughts. How you build, for good or evil, many options here. But, it must have purpose. That’s the key. And, beneath the surface, Is where it really counts. Now, all you have to do, If you really listen, with your heart is… Well, I think you know.
Slowly coming to her senses and into the foreground, the revolving sound of an emergency siren echoed off the small pods walls.
Riley, barely conscious from her long hypersleep, estimated it had probably been going off for the past 36 hours. Her hypersleep tube was already opened.
She began to lift herself up slowly and saw that the hypersleep tube next to her’s was damaged. Like something had violently broke through the glass. The corpse of her partner became a dried corpse. Probably been dead for 50 years.
She learned from the nearby screen that her pod, on autopilot, docked at an abandoned intergalactic outpost a very long time ago. The outpost’s shape resembled a massive double-sided spinning top toy that hovered above Io’s orbit. (Io, one of Jupiter’s moons).
She also learned that she had been in hyper- sleep for the past 140 years. The alarm was 137 years too late. The rest of the pods functions had failed years ago.
Why was her alarm going off now?
She would have to venture into the abandoned outpost and get answers
Distant memories of having done this before started to return.
Who or what would she find?
…to be continued.
I’ve started attending this university as a freshman while he’s been here a long time. As my new roommate, he doesn’t ask me questions about myself but I recognize him immediately.
He talks a lot. Mostly about his job at the local pizza shop and shows me pictures of a few celebrities who have visited.
He doesn’t know that I’m that high school freshman who “beat him up” after school six ago. And him being a junior, was embarrassing (for him). He was mean to me and had it coming.
So much time has passed since then. Best not to bring it up. He’s changed and so have I.
“So, who’s going to die today?” yelled the boss as if we deserved to be reprimanded. He was cowered behind the rock having already felt the unexpected sting of being shot in the leg with a paintball and was really “pissed-off.”
I’m still a new employee and this was meant to be a fun Saturday company event. Last Friday afternoon, the boss himself insisted we all show up the following morning in San Diego, an hour drive, and participate. Talk about very last minute. This guy probably doesn’t have any friends. I missed my daughter’s softball game for this?
He’s done this before but, I’m told, has never gotten this mad. He didn’t like the fact that he got disqualified from the first two rounds of paintball so quickly. He still doesn’t know it was me but a co-worker, who’s been at the company a long time and in the field with me, saw me do it.
Now in the third round, I’ve let things go on a little longer. I’ve already got him in the back of the leg within the first minute. The other co-workers, now scattered behind various trees and brush, saw me do it.
This is way too easy. I’ve got him in my crosshairs again. This time I get him in the left shoulder. He curses profusely, singling me out.
He now commands everyone else to begin hunting me. All of a sudden lots of paint balls are being fired in my direction. I manage to escape but get hit multiple times without getting disqualified.
Over the next 30-minutes, I take out each co-worker one-by-one.
Now it’s his turn. Do I put him down? My trigger finger is ready.
I wait.
He spots me and is about to shoot me. I aim between his eyes.
Getting fired Monday morning is now my choice.
“I was just trying to be what you wanted.” He replied in his own defense standing out on the street in the pouring rain.
Even more furious, she glared at him ready to strike. “Go be with her!” She snapped with a smirk then almost stumbled in a drunken stupor. “You’re using me!”
“I didn’t do anything! You’re drunk again. This has nothing to do with me.” He replied wiping the water from his face and hair. “I love you! And besides, you’re mad about something else.”
He noticed all his clothes and toiletries had been dumped out on the porch and bushes. With no car and nowhere to go in this new city far from the familiar, he would have to keep his cool and be extremely patient and get her talking, yet again. But this time, without interrupting. Even if it took all night.
There it is! I’ve finally made it. Zzyzx Road.
Damn! The ground is scorching hot. I can handle it though. If I follow this dirt road, they said I’d find the best and biggest abandoned watering hole in the Mojave Desert known to insect, just short of Vegas. And that I wouldn’t want to leave.
On foot, the road went on forever.
A week later, I came upon a huge crucifix-shaped neglected but half-filled pool that appeared crumbled under the desert sun. Shade covered part of it. A few other insects like me were lounging around along the waterline in the shade as if they’d found a paradise. An abundance of insect-water and food. Arrogance was in the air. I could tell they had been here a long time.
Looks like there’s no humans around and my new neighbors don’t seem to mind. I’m going to be here for a long time.
I don’t know how they, Hades, Ares and Kakia, those evil ancient gods, found me but they did! And their monsters are probably a half-day’s journey behind. Because we are going in circles, I can smell them.
Those evil gods must be begging permission from Zeus himself for free reign inorder to challenge me more directly. Probably to stop me, a mortal, from reaching the underworld. That must be why they haven’t appeared yet.
He doesn’t notice my presence from behind the bushes. Hades’ stupid three-headed hound, Cerberus, who is supposed to be guarding the underworld has picked up my scent from this morning and heads into the opposite direction.
I’ve got to double-back a third time if I’m to sneak into the underworld and steal the source of their power, a small red glowing stone, before it’s too late.
(…to be continued)
Out of all days, I picked this one to wear my new Tommy Bahama shirt and these cheap dollar store flip-flops. And I forgot my umbrella.
I have 20-seconds to get out of my car and cross this large parking lot to surprise everyone with coffee and donuts at my 6 a.m. AA meeting before it starts.
Again! I’m scared. My body reacts with a sudden jolt. Another echoing and vibrating “B-O-O-M-M-M!” sound could be heard for miles as if a bomb went off.
Another “BOOM!” A more sharp scratchy bomb sound this time but much closer.
I’ve gotta compose myself and do this quick.
This was to be expected. It’s still dark outside and those strong tropical winds up from Mexico, mentioned a few days ago on the news, are now here push-tilting my old car to one side. Breaching the window-ends with a whistling sound. We’ve never had such weather in this desert region of Southern California.
Thousands of rain drops begin to machine-gun pelt the roof and hood.
It’s a good thing I didn’t park next to those tall trees or that single light pole at the center of this church lot.
Ugh! It’s now time to exit this vehicle and dart across theparking lot without slipping on the asphalt and spilling this hot coffee.
I don’t admit it but Here I am for now
Like a little boy With arrested development Wandering back to you
Your embrace Are you laughing at me
I stumble at the sight Of your beauty I’m immature with unrealistic boundaries You’re too old for me But beautiful
The looks, the looks Old Aunt Eve warned me about I went for the looks
You’re smart and wise You have money Lots of it and I don’t. You travel a lot A great career
Are we moving to Maui addicted to dreaming Where are my boundaries Your reprimands hurt You’re self-centered
I compose myself It’s my infatuation It’s my insecurity It’s my not believing It’s my lack of courage
Even though, I know This will never work And is only Very, very Temporary In you’re arms I found my home (for now)